To do.
Write out the material further down again, unchanged.

Input.
/*
Lowest-energy products of mixtures of solids, 0 K (calculated)

DyI3 + PdI2: no products of lower energy found
3 CuO + 2 La → 3 Cu + La2O3   -317 ± 4 kcal/mol
YbF3 + WF6: no products of lower energy found
Tl2O + 2 Cu → 2 Tl + Cu2O   -3 ± 2 kcal/mol
CdBr2 + ZnBr2: no products of lower energy found
CeF4 + HgF2: no products of lower energy found
AcN + Zr3N4: no products of lower energy found
AlF3 + Pb: no products of lower energy found

---

2 Al2O3 + 5 Hf ⟶ 2 HfAl2 + 3 HfO2   -66 ± 7 kcal/mol
ZrSe2 + Bi: no products of lower energy found
GeS2 + Cr2S3: no products of lower energy found
*/

Result.
Lowest-energy products of mixtures of solids, 0 K (calculated)

DyI3 + PdI2: no products of lower energy found
3 CuO + 2 La → 3 Cu + La2O3   -317 ± 4 kcal/mol
YbF3 + WF6: no products of lower energy found
Tl2O + 2 Cu → 2 Tl + Cu2O   -3 ± 2 kcal/mol
CdBr2 + ZnBr2: no products of lower energy found
CeF4 + HgF2: no products of lower energy found
AcN + Zr3N4: no products of lower energy found
AlF3 + Pb: no products of lower energy found

---

2 Al2O3 + 5 Hf ⟶ 2 HfAl2 + 3 HfO2   -66 ± 7 kcal/mol
ZrSe2 + Bi: no products of lower energy found
GeS2 + Cr2S3: no products of lower energy found